If you bleed during pregnancy does it mean miscarriage

Many women experience some bleeding in early pregnancy. About 1 in 5 recognised pregnancies end in miscarriage. Most are caused by a one-off fault in the genes. Always tell your doctor if you have vaginal bleeding when you are pregnant. Call an ambulance if the bleeding is very heavy or if you have severe tummy (abdominal) pain. Bleeding with pain can also be a sign of an ectopic pregnancy. This is less common than miscarriage but is serious and needs urgent medical care. Losing a pregnancy can be hard for both partners. However, most couples who experience this will go on to have a successful pregnancy next time.

What causes bleeding in early pregnancy?

What is a miscarriage?

Prof Lesley Regan

Many women may have a small amount of bleeding (spotting) at the time of their missed period. This is sometimes called an 'implantation bleed'. It happens when the fertilised egg implants itself in the wall of your womb (uterus). It is harmless.

The most common cause of bleeding after the time of the missed period is miscarriage. Miscarriage is the loss of a pregnancy at any time up to the 24th week. A loss after this time is called a stillbirth. At least 8 miscarriages out of 10 actually occur before 13 weeks of pregnancy. These are called early miscarriages. A late miscarriage is one that happens from 13 weeks to 24 weeks of pregnancy.

A less common cause of bleeding in pregnancy is an ectopic pregnancy. This is a pregnancy that occurs outside the womb. It occurs in about 1 in 100 pregnancies.

Always tell your doctor if you have vaginal bleeding when you are pregnant

If you bleed during pregnancy does it mean miscarriage

How common is miscarriage?

Miscarriage accounts for over 40,000 hospital admissions in the UK each year. About 1 in 4 recognised pregnancies end in miscarriage. Far more pregnancies than this do not make it - as many as half. This is because in many cases a very early pregnancy ends before you miss a period and before you are even aware that you are pregnant.

The vast majority of women who miscarry go on to have a successful pregnancy next time. Recurrent miscarriages (three or more miscarriages in a row) occur in about 1 in 100 women.

It is thought that most early miscarriages are caused by a one-off problem with the chromosomes of the developing baby (fetus) in the womb. Chromosomes are the structures that contain the genetic information that we inherit from our parents. If a baby (fetus) doesn't have the correct chromosomes it can't develop properly and so the pregnancy will end. This is usually a one-off mistake and rarely occurs again. Such genetic mistakes become more common when the mother is older - that is, over 35 years old. This means women aged over 35 years who are having children are more likely to have a miscarriage. This may also be why, if your partner is aged over 45 years, you are more likely to have a miscarriage, even if you are under 35 years old.

You are also at a greater risk of having a miscarriage if you:

  • Smoke. The risk increases the more cigarettes you smoke.
  • Drink too much alcohol. Even drinking four units of alcohol a week (one unit is half a pint of beer or a small glass of wine) has been shown to increase the risk of miscarriage.
  • Use recreational drugs.
  • Have had fertility problems or it has taken a long time to conceive.
  • Have any abnormalities of your womb (uterus) or a weakness of the neck of your womb (the cervix).
  • Have certain medical conditions (for example, systemic lupus erythematosus, antiphospholipid syndrome).
  • Have diabetes mellitus that is not well controlled.
  • Have particular infections like listeria and German measles (rubella).

Investigations into the cause of a miscarriage are not usually carried out unless you have three or more miscarriages in a row. This is because most women who miscarry will not miscarry again. Even two miscarriages are more likely to be due to chance than to some underlying cause. Even after three miscarriages in a row, more than seven women out of every ten will not have a miscarriage next time around.

Some myths about the cause of miscarriage

After a miscarriage it is common to feel guilty and to blame the miscarriage on something you have done, or failed to do. This is almost always not the case. In particular, miscarriage is not caused by lifting, straining, working too hard, constipation, straining at the toilet, sex, eating spicy foods or taking normal exercise.

There is also no proof that waiting for a certain length of time after a miscarriage improves your chances of having a healthy pregnancy next time.

What is a threatened miscarriage?

It is common to have some light vaginal bleeding at some point in the first 12 weeks of pregnancy. This does not always mean that you are going to miscarry. Often the bleeding settles and the developing infant is healthy. This is called a threatened miscarriage. You do not usually have pain with a threatened miscarriage. If the pregnancy continues, there is no harm done to the baby.

In some cases, a threatened miscarriage progresses to a miscarriage.

What are the symptoms of miscarriage?

The usual symptoms of miscarriage are vaginal bleeding and lower tummy (abdominal) cramps. You may then pass something from the vagina, which often looks like a blood clot or clots. In many cases, the bleeding then gradually settles. The time it takes for the bleeding to settle varies. It is usually a few days but can last two weeks or more. For most women, the bleeding is heavy with clots but not severe - it is more like a heavy period. However, the bleeding can be extremely heavy in some cases.

In some cases of miscarriage, there are no symptoms. The baby stops developing or dies but it remains in the womb. You may have no pain or bleeding. You may no longer experience symptoms to suggest you are pregnant (for example, morning sickness or breast tenderness). This type of miscarriage may not be found until you have a routine ultrasound scan. This may be referred to by doctors as a missed miscarriage (also called early fetal demise, an empty sac or a blighted ovum).

The typical pain with a miscarriage is crampy lower tummy pain. If you have severe, sharp, or one-sided tummy pain, this may suggest ectopic pregnancy. This is a pregnancy that develops outside the womb. The symptoms of an ectopic pregnancy usually occur at around 6-8 weeks of pregnancy. There may be very little blood lost, or the blood may look almost black. Other symptoms may also occur such as diarrhoea, feeling faint and pain when you open your bowels. Sometimes there are no symptoms until you collapse because of heavy bleeding into the inside of your tummy (internal bleeding). This is called a ruptured ectopic pregnancy and is a potentially life-threatening situation that needs emergency surgery. You should call an ambulance or go to your nearest Accident and Emergency department if you are worried that you may have an ectopic pregnancy.

Do I need to go to hospital?

You should always report any bleeding in pregnancy to your doctor. It is important to get the correct diagnosis, as miscarriage is not the only cause of vaginal bleeding. However, if you are bleeding very heavily or have severe tummy (abdominal) pain when you are pregnant, call for an ambulance immediately.

Editor's note

Dr Sarah Jarvis, November 27th 2021

NICE guidance on miscarriage
The National Institute for Health and Care Excellence (NICE) has updated its recommendations on investigations and treatments in miscarriage. Your doctor will use this guidance to advise on next steps.

The first recommendation is for women who:

  • Have a threatened miscarriage; and
  • Have had an ultrasound scan which confirms the baby's heartbeat; and
  • Have never had a miscarriage before.

If this applies to you, the new guidance recommends that you may not need to be referred straightaway for a scan. However, if your bleeding gets worse or goes on for at least two weeks, you should contact your doctor again. If your bleeding stops, you can continue routine antenatal care.

If you have a scan to confirm your pregnancy but have had a previous miscarriage, you should be offered vaginal progesterone pessaries to use until you have completed 16 weeks of pregnancy.

Most women with bleeding in early pregnancy are seen by a doctor who specialises in pregnancy - an obstetrician. This is often in an Early Pregnancy Assessment Unit at your local hospital. It is usual to have an ultrasound scan. This is usually done by inserting a small probe inside your vagina. This helps to determine whether the bleeding is due to:

  • A threatened miscarriage (a heartbeat will be seen inside the womb (uterus)).
  • A miscarriage (no heartbeat is seen).
  • Some other cause of bleeding (such as an ectopic pregnancy - see above).

If it is unclear from your ultrasound scan whether the pregnancy is healthy or not then you may be asked to return for a repeat scan in one to two weeks.

The usual symptoms of miscarriage are vaginal bleeding and lower tummy (abdominal) cramps

If you bleed during pregnancy does it mean miscarriage

Do I need any treatment?

Once the cause of bleeding is known, your doctor will advise on your treatment options.

Natural or expectant management

Many women now opt to 'let nature take its course'. This is called expectant management. In most cases the remains of your pregnancy are passed out naturally and the bleeding will stop within a few days after this, although can take up to 14 days to occur. However, if your bleeding worsens and becomes heavier or does not settle then you may be offered alternative treatment. Expectant management may not be offered if you have had a miscarriage in the past or if you have a bleeding disorder or any evidence of infection. You may decide that you would prefer to have a definitive treatment rather than taking this approach.

If your bleeding and pain settle then you should perform a pregnancy test after three weeks. If this is positive then you will need to see your doctor for an assessment.

Treatment with medicines

In some cases you may be offered what doctors call medical treatment for your miscarriage. That is, you may be offered a tablet to take either by mouth or to insert into your vagina. The medicine helps to empty your womb (uterus) and can have the same effect as an operation. You do not usually need to be admitted to hospital for this. Some women experience quite severe tummy (abdominal) cramps with this treatment.

You may continue to bleed for up to three weeks when medical treatment is used. However, the bleeding should not be too heavy. Many women prefer this treatment because it usually means that they do not need to be admitted to hospital and do not need an operation.

You should perform a pregnancy test three weeks after receiving medical treatment. If this is positive then you will need to see your doctor for an assessment.

An operation may be offered to you, however, if the bleeding does not stop within a few days, or if the bleeding is severe.

Treatment with an operation

If the options above are not suitable or are not successful then it is likely you will be offered an operation. The operation most commonly performed to remove the remains of your pregnancy is called surgical management of miscarriage (SMM). In this operation, the neck of your womb (the cervix) is gently opened and a narrow suction tube is placed into your womb to remove the remains of your pregnancy. This operation takes around 10 minutes.

This may be performed without the need for a general anaesthetic in some cases. This is called a manual vacuum aspiration (MVA). Your doctor will be able to discuss the procedure in more detail with you.

A few women develop an infection after having this operation. If you experience a high temperature (fever), any offensive-smelling vaginal discharge or abdominal pains then you should see a doctor promptly. Any infection is usually treated successfully with antibiotics.


Many women and their partners find that miscarriage is distressing. Feelings of shock, grief, depression, guilt, loss and anger are common.

It is best not to bottle up feelings but to discuss them as fully as possible with your partner, friends, a doctor or midwife, or anyone else who can listen and understand. As time goes on, the sense of loss usually becomes less. However, the time this takes varies greatly. Pangs of grief sometimes recur out of the blue. The time when the baby was due to be born may be particularly sad.

Does bleeding in pregnancy always mean miscarriage?

The most common sign of miscarriage is vaginal bleeding. However, light vaginal bleeding is relatively common during the first trimester (first 3 months) of pregnancy and does not necessarily mean you're having a miscarriage. If you have vaginal bleeding, contact your GP or maternity team as soon as possible.

How do I know if it's a miscarriage or just bleeding?

Miscarriage is more likely if the bleeding progresses from light spotting to something more like a normal period; if the colour is bright red rather than brownish, or if you are also feeling cramping.

How much bleeding is normal in early pregnancy?

Implantation bleeding β€œIt happens between 6 and 12 days after conception as the fertilized egg implants into your uterus,” Dr. Heber says. This bleeding is typically light and may last for a few days.

Can you bleed in early pregnancy and not miscarry?

<<<
One bond to hydrogen stretched or pressed, computed positions (bohr) and forces (hartree/bohr, ±0.00018). Atoms in the order of the SMILES, hydrogens last

molecule	bond	relaxed length (bohr)	length (bohr)	force on H, away from its neighbour (hartree/bohr)	energy above the relaxed shape (hartree)
C=C[C@@H](O/C=C\B(O)O)N(C)C	C1–H14	2.041	2.245	-0.0546	0.0062

C=C[C@@H](O/C=C\B(O)O)N(C)C

26
positions, forces
C 0.019 0.399 -6.031 -0.0304 0.0131 -0.0385
C -0.802 0.405 -3.654 -0.0023 0.0007 -0.0013
C 0.816 -0.407 -1.477 0.0003 0.0000 -0.0004
O 0.485 1.456 0.436 0.0000 -0.0001 -0.0002
C 2.043 1.209 2.485 -0.0001 0.0003 0.0002
C 1.817 2.722 4.496 0.0000 -0.0002 0.0001
B -0.215 4.820 4.783 -0.0001 0.0000 -0.0001
O -1.943 5.370 2.946 -0.0001 0.0000 -0.0001
O -0.282 6.173 6.978 -0.0001 0.0001 0.0000
N 0.251 -2.875 -0.441 -0.0002 -0.0002 -0.0001
C -2.393 -3.214 0.236 -0.0001 0.0004 0.0001
C 1.142 -4.897 -2.063 0.0002 -0.0003 -0.0001
H 1.948 -0.112 -6.481 -0.0006 0.0003 -0.0017
H -1.321 0.969 -7.740 0.0326 -0.0139 0.0416
H -2.731 0.933 -3.216 0.0004 -0.0001 0.0002
H 2.798 -0.447 -2.070 -0.0001 0.0000 0.0003
H 3.424 -0.290 2.320 0.0002 -0.0001 0.0000
H 3.166 2.391 5.996 0.0001 0.0000 0.0000
H -1.685 4.310 1.492 0.0001 0.0001 0.0001
H -1.606 7.411 6.938 0.0001 -0.0001 0.0000
H -3.022 -1.620 1.373 0.0000 -0.0002 -0.0002
H -2.566 -4.923 1.367 0.0000 0.0000 -0.0001
H -3.633 -3.398 -1.417 0.0002 0.0000 0.0002
H 3.154 -4.662 -2.430 0.0001 0.0001 0.0000
H 0.867 -6.692 -1.096 0.0000 0.0001 0.0000
H 0.146 -4.977 -3.884 0.0000 0.0001 0.0002


Calculated electron affinities of radicals (gas phase, 298.15 K, from a machine-learned potential, ±2 kJ/mol):

radical: anion | electron affinity (kJ/mol)
- N[CH]C(=O)NCc1ccco1: N[CH-]C(=O)NCc1ccco1 | 92.9
- NC[C](N)C(=O)NCc1ccccc1: NC[C-](N)C(=O)NCc1ccccc1 | 106.7
- NC[C](N)C(=O)NCC(F)(F)F: NC[C-](N)C(=O)NCC(F)(F)F | 118.4
- N[CH]C(=O)NCOc1ccccc1: N[CH-]C(=O)NCOc1ccccc1 | 119.5
- NC[C](N)C(=O)NCC=O: NC[C-](N)C(=O)NCC=O | 125.6
- N[CH]C(=O)NCc1ccc(Cl)cc1: N[CH-]C(=O)NCc1ccc(Cl)cc1 | 130.1
- NC[C](N)C(=O)NCCl: NC[C-](N)C(=O)NCCl | 137.7
- NCC(N)C(=O)N[CH]C=O: NCC(N)C(=O)N[CH-]C=O | 169.6
- [NH]C(CN)C(=O)NCC(F)(F)F: [NH-]C(CN)C(=O)NCC(F)(F)F | 191.4
- NCCNC(=O)[C](N)C(=O)O: NCCNC(=O)[C-](N)C(=O)O | 205.5
- NCC(=O)[N]Cc1ccco1: NCC(=O)[N-]Cc1ccco1 | 292.4
- NCC(N)C(=O)[N]Cc1ccccc1: NCC(N)C(=O)[N-]Cc1ccccc1 | 300.3
- NCC(=O)[N]Cc1ccc(Cl)cc1: NCC(=O)[N-]Cc1ccc(Cl)cc1 | 307.3
- NCC(N)C(=O)[N]CC(F)(F)F: NCC(N)C(=O)[N-]CC(F)(F)F | 331.2
- NCC(N)C(=O)[N]CC=O: NCC(N)C(=O)[N-]CC=O | 331.8
- NCC(N)C(=O)[N]CCl: NCC(N)C(=O)[N-]CCl | 335.8
- NCC[N]C(=O)C(N)C(=O)O: NCC[N-]C(=O)C(N)C(=O)O | 355.0


Enthalpies of isomers (calculated, gas phase, 298.15 K)

**C13H21N3O3S (±0.013 eV)**

isomer: enthalpy above the lowest of these (eV)
C=C(OCc1cnco1)[C@@]1(NC)C[C@@](OC)(SC)CN1: 0.004
C=C(OCc1cnco1)[C@@]1(NC)C[C@](OC)(SC)CN1: 0.000

**C9H7F3O2 (±0.03 eV)**

CC(=O)c1cccc(F)c1OC(F)F: 0.483
Cc1cccc(C=O)c1OC(F)(F)F: 0.000

**C17H25NO3S2 (±0.014 eV)**

O=S(=O)(NC1CCOCC1)[C@@H]1CCCC[C@H]1Sc1ccccc1: 0.007
O=S(=O)(NC1CCOCC1)[C@@H]1CCCC[C@@H]1Sc1ccccc1: 0.000

**C6H7NO2 (±0.008 eV)**

N#C[C@@H]1CO[C@H](C=O)C1: 0.018
N#C[C@@H]1CO[C@@H](C=O)C1: 0.000
>>>
The article goes on here.

If you bleed in early pregnancy it does not always mean that you are having a miscarriage; in fact it is quite common. One in four women will bleed in early pregnancy, many of whom go on to have a healthy baby.